Upcoming Threats.

Afton slowly nods at Dala's synopsis, if what she was saying was true then they might have a real fucking big problem on their hands... Perhaps bigger than the Spores actually presented... Fortunately, he had already created a disaster level system to explain the danger of projects, technology, or organisms...

"What danger level would you put the creature at?" he asks through the window.

"The creature itself barely registers as an Alpha level threat, but their race an a whole? Potential Omega level." she states.

Yeah, Afton might've stolen the idea from X-Men, but at least they now knew how dangerous something was with a simple classification... The levels were as such;

Alpha : Potential danger to civilians.

Beta : Potential danger to trained operatives.

Gamma : Potential danger to large populations such as towns or cities.

Delta : Potential danger to whole regions.

Omega : Potential danger to the entire world.

Under these classifications, the Supermutant army led by the Master would be graded as Delta level, the Spores would be Omega, and the Archimedes Orbital Laser would be Gamma to Delta depending on a number of circumstances.

"Do you see anyway of dealing with the threat before their numbers reach critical mass?" he asks probably the most important question there was.

"As of now? No... Perhaps there would be a way to weaponise a disease that specifically targets them, but their genetic variance would hinder and most likely completely halt such an attempt. Provide me more samples and I will see what I can do."

Afton nods and glances at Glados, "You heard her, see if you can't utilise our forcefield tech to create containment units for them. I think capturing some live samples would help figure out the best way of dealing with them."

"I will add it to the list... Shall I priorities it over your other projects?" she asks.

Afton shakes his head, "The Power Armour project needs to be completed soon, the other projects can wait however. Coordinate with the others to see what can be temporarily shelved and what is nearing completion." he says, shutting off the intercom and leaving Dala's lab.

The drone continues following him, but Glados is focussing on the tasks he'd just given her... As he walks through the Think Tank he's stopped by Cass who seemed to be exiting from the Sink for some reason. "Ah, Afton! Just who I needed!" she says as she approaches him.

"What'd you need, Cass?" he asks while observing her... She looked significantly more healthy than she ever had in the Mojave. More so than when he'd seen her in the NCR Outpost, though, that could be attributed to the rather ridiculous amount of whisky she'd drink.

Her hair lacked any dirt which let its natural red colour properly show, her skin was clean and her slightly tanned skin showed her freckles in full force. Her outfit consisted of a Deathclaw leather duster that she'd assisted in making, jeans, heay boots and a stray hat hanging from her neck via a string.

Afton had actually been surprised at her inclusion in the Deathclaw leather clothing project. Apparently, Klein had wanted to make them all suits or something, Dala wanted Deathclaw leather patient gowns, Zero wanted something that looked eerily similar to power ranger uniforms, 8 wanted robes for some reason, and Borous wanted shamanistic-looking tribal wear...

The only reason one or all of those suggestions weren't currently collecting dust in the 'failed projects' section was because Glados put a stop to it, recognising that Afton would fill their bio gel with Deathclaw scat if he saw them and so sought outside help.

Obviously, Cass had more experience in the Wasteland than all of the scientists combined, so she was consulted. The result was the duster before him, it looked similar to alligator skin but a lot thicker and beige.

Afton had watched when they tested its defensive properties, and boy was he glad they were made. .5mm, .9mm, .10mm, .44mm, and even .308 rounds were almost completely ineffective against it, aside from the bruises you'd have afterwards.

Shotgun slugs didn't get through but had enough force to break bone in some circumstances however... Armour piercing was a problem, but the only base round that was capable of piercing the dusters were .50mg.

Of course, that was only when you considered the regular Deathclaw leather... The Deathclaw leather duster Afton intended to wear used the hide of a Deathclaw mother, it's hide was black and significantly stronger, and thicker than the regular ones.

[simulation data, not part of this text]
/*
Crystal structures of CoCr2Se4 (calculated, from a machine-learned potential, ±5 kJ/mol)

A) P-1, 136.8 Å³ per formula unit, energy above the lowest 221.8 kJ/mol
   Cr: 5 Se at 2.48–2.59 Å
   Co: 4 Se at 2.34 Å
   Se: 1 Co at 2.34 Å, 0 to 1 Se at 2.49 Å, 2 to 3 Cr at 2.48–2.59 Å
B) P1, 127.6 Å³ per formula unit, energy above the lowest 92.6 kJ/mol
   Cr: 5 to 6 Se at 2.42–2.84 Å
   Co: 5 to 6 Se at 2.30–2.67 Å
   Se: 2 to 4 Cr at 2.42–2.84 Å, 0 to 4 Co at 2.30–2.67 Å, 0 to 1 Se at 2.55–2.60 Å
C) C2/m, 125.5 Å³ per formula unit, energy above the lowest 0.0 kJ/mol
   Cr: 6 Se at 2.47–2.58 Å
   Co: 6 Se at 2.45–2.51 Å
   Se: 1 to 2 Co at 2.45–2.51 Å, 3 Cr at 2.47–2.58 Å
D) P-1, 135.6 Å³ per formula unit, energy above the lowest 145.3 kJ/mol
   Cr: 6 Se at 2.50–2.57 Å
   Co: 4 Se at 2.38–2.42 Å
   Se: 1 Co at 2.38–2.42 Å, 3 Cr at 2.50–2.57 Å


# Median bond lengths in relaxed crystals (computed, from a machine-learned potential)

bond: Mo–Cl
neighbours: 6
average length, median (Å): 2.39
average length, middle 80% (Å): 2.28–2.45
crystals: 36
example: Cs2MoCl6
*/

There were some negatives to it though, its weight made it unwieldy for most people, but that certainly wouldn't be a problem for Afton. Nor for the clothing's other intended use...

-- a data listing --
+++
## Relaxed crystal structures (calculated, ±0.04 eV/atom)

LiTi3P3O13
Space group P2_1/m (No. 11), 40 atoms in the conventional cell
Cell: a = 7.439 Å, b = 6.340 Å, c = 10.518 Å, β = 100.17 °
Li ×2 at 0.6022 0.2500 0.6367
Ti ×2 at 0.3630 0.7500 0.6960
Ti ×2 at 0.7838 0.7500 0.9494
Ti ×2 at 0.0000 0.0000 0.5000
P ×2 at 0.2324 0.7500 0.9826
P ×2 at 0.7256 0.7500 0.2723
P ×2 at 0.3043 0.2500 0.3777
O ×2 at 0.3468 0.2500 0.2402
O ×4 at 0.7169 0.0544 0.9375
O ×2 at 0.7737 0.7500 0.1400
O ×4 at 0.2019 0.0497 0.4027
O ×2 at 0.6657 0.2500 0.1334
O ×2 at 0.8594 0.2500 0.4005
O ×2 at 0.0254 0.7500 0.9258
O ×4 at 0.6114 0.5600 0.3012
O ×2 at 0.5004 0.2500 0.4557
O ×2 at 0.0961 0.2500 0.6227
Volume 244.1 Å³ per formula unit, formation energy -2.839 eV/atom

Li2FeCPO7
Space group P-1 (No. 2), 24 atoms in the conventional cell
Cell: a = 4.932 Å, b = 6.302 Å, c = 8.373 Å, α = 93.56 °, β = 97.10 °, γ = 92.80 °
Li ×2 at 0.7891 0.6685 0.9177
Li ×2 at 0.2865 0.9149 0.7409
Fe ×2 at 0.8093 0.2528 0.6624
P ×2 at 0.7397 0.7437 0.5816
C ×2 at 0.6605 0.2286 0.9360
O ×2 at 0.9131 0.2794 0.9169
O ×2 at 0.4238 0.7633 0.9281
O ×2 at 0.5033 0.1801 0.8032
O ×2 at 0.8947 0.9412 0.6747
O ×2 at 0.7628 0.5634 0.6969
O ×2 at 0.1394 0.3129 0.5720
O ×2 at 0.4345 0.7892 0.5431
Volume 128.7 Å³ per formula unit, formation energy -2.167 eV/atom

Na3V5Se10
Space group P1 (No. 1), 18 atoms in the conventional cell
Cell: a = 6.097 Å, b = 8.038 Å, c = 9.224 Å, α = 115.32 °, β = 107.72 °, γ = 91.29 °
Na ×1 at 0.7226 0.9235 0.4260
Na ×1 at 0.8844 0.3180 0.8141
Na ×1 at 0.0785 0.7079 0.2123
V ×1 at 0.0368 0.0274 0.0283
V ×1 at 0.2204 0.4075 0.4094
V ×1 at 0.3959 0.8292 0.8265
V ×1 at 0.5647 0.2152 0.2130
V ×1 at 0.7511 0.6061 0.6065
Se ×1 at 0.7073 0.9032 0.1026
Se ×1 at 0.8981 0.3009 0.4941
Se ×1 at 0.4851 0.5429 0.3166
Se ×1 at 0.0893 0.6943 0.8958
Se ×1 at 0.7006 0.9402 0.7387
Se ×1 at 0.3077 0.0858 0.3157
Se ×1 at 0.8879 0.3312 0.1351
Se ×1 at 0.4851 0.4919 0.7076
Se ×1 at 0.0883 0.7254 0.5347
Se ×1 at 0.2966 0.1494 0.9232
Volume 383.1 Å³ per formula unit, formation energy -0.954 eV/atom

BaCo4AlO7
Space group P6_3mc (No. 186), 26 atoms in the conventional cell
Cell: a = 5.968 Å, c = 9.761 Å
Ba ×2 at 0.3333 0.6667 0.0081
Al ×2 at 0.3333 0.6667 0.3843
Co ×6 at 0.1811 0.3621 0.6909
Co ×2 at 0.0000 0.0000 0.9402
O ×6 at 0.1802 0.3604 0.4956
O ×2 at 0.0000 0.0000 0.2385
O ×6 at 0.5144 0.0289 0.7678
Volume 150.5 Å³ per formula unit, formation energy -1.905 eV/atom
Same arrangement of atoms: BaCo4LuO7, BaCo4HoO7, BaCu4AlO7, KZn4SbO7

Na6Ca2Hf6Si5S7O48
Space group P1 (No. 1), 222 atoms in the conventional cell
Cell: a = 8.909 Å, b = 15.373 Å, c = 23.068 Å, α = 89.86 °, β = 89.71 °, γ = 89.77 °
Na: neighbours 4 to 7 O at 2.18–3.05 Å
Ca: neighbours 6 O at 2.12–2.45 Å
Hf: neighbours 6 O at 1.90–2.34 Å
Si: neighbours 4 O at 1.56–1.69 Å
S: neighbours 4 O at 1.43–1.51 Å
O: neighbours 0 to 1 S at 1.43–1.51 Å, 0 to 1 Hf at 1.90–2.34 Å, 0 to 1 Si at 1.56–1.69 Å, 0 to 3 Na at 2.18–3.05 Å, 0 to 1 Ca at 2.12–2.45 Å
Volume 1053.1 Å³ per formula unit, formation energy -2.634 eV/atom

UO2
Space group P4_2/mnm (No. 136), 6 atoms in the conventional cell
Cell: a = 5.116 Å, c = 3.620 Å
U ×2 at 0.0000 0.0000 0.0000
O ×4 at 0.3105 0.3105 0.0000
Volume 47.4 Å³ per formula unit, formation energy -3.573 eV/atom
Same arrangement of atoms: CoF2, MnF2, PmCl2, PuO2

---

## Average Li voltages between lowest structures, 0 K (±0.2 V)

composition without Li,step,Li per unit of it,voltage against Li metal (V)
+++
(end of the data)

The secondary use for the dusters aside from being protective wear was to conceal power armour... He'd have larger dusters made that'd have hoods, they'd completely conceal someone wearing power armour, so to any scout, it'd look like a simple wanderer... Even if they were much, much larger than normal... At worst they'd think a Super Mutant was wandering around.

It'd also provide some degree of camouflage, Afton had always found it stupid that the Brotherhood of Steel would walk around the desert with shiny metallic armour, letting literally everyone in a few mile radius just who they were and what tech they possessed.

It could of course scare people away, but he'd rather people not know about the armour in the first place, at least, not until it was too late. If you found yourself in melee range against someone with Power armour, you were likely about to get torn apart.

The dusters would also serve other functions, keeping dust out of the armour's nooks and crannies would be important depending on how long someone was out in the field... Being unable to properly clean the armour would slowly start to cause problems. That, and the damage resistances provided by the leather would be worth whatever small annoyances they'd cause.

He shakes his head from his thoughts and only now realises he'd been staring blankly into space with Cass giving him a weird look... "Err, sorry, what did you say?"